[Input]
=====
## Crystal structure (computed, machine-learned potential, ±0.05 eV/atom)

Co3Ni
Space group P6_3/mmc (No. 194), 8 atoms in the conventional cell
Cell: a = 4.966 Å, c = 4.016 Å
Co ×6; neighbours 8 Co at 2.46–2.50 Å, 4 Ni at 2.47 Å
Ni ×2; neighbours 12 Co at 2.47 Å
Volume 42.9 Å³ per formula unit, formation energy -0.020 eV/atom
Same arrangement of atoms: RhAg3, Au3Cd, Ho3Lu, DyY3

* * *

## Crystal structures (±1.2 kcal/mol per atom)

### Co3Ni
Space group Pm-3m (No. 221), 4 atoms in the conventional cell
Cell: a = 3.505 Å
Co ×3 at 0.5000 0.5000 0.0000; neighbours 8 Co at 2.48 Å, 4 Ni at 2.48 Å
Ni ×1 at 0.0000 0.0000 0.0000; neighbours 12 Co at 2.48 Å
Volume 43.0 Å³ per formula unit, formation energy -1 kcal/mol
Same arrangement of atoms: BaYb3, SrPr3, NaBa3, CuIn3

---

### CoNi3
Space group Pm-3m (No. 221), 4 atoms in the conventional cell
Cell: a = 3.499 Å
Co ×1 at 0.5000 0.5000 0.5000; neighbours 12 Ni at 2.47 Å
Ni ×3 at 0.5000 0.0000 0.0000; neighbours 4 Co at 2.47 Å, 8 Ni at 2.47 Å
Volume 42.8 Å³ per formula unit, formation energy 1 kcal/mol
Same arrangement of atoms: NbCd3, K3Th, SmY3, OsAu3

* * *

## Crystal structure (calculated, ±0.03 eV/atom)

NaTbEuSbO6
Space group F-43m (No. 216), 40 atoms in the conventional cell
Cell: a = 8.150 Å
Na ×4 at 0.7500 0.2500 0.2500; neighbours 12 O at 2.88 Å
Tb ×4 at 0.0000 0.0000 0.5000; neighbours 6 O at 2.12 Å
Eu ×4 at 0.7500 0.7500 0.2500; neighbours 12 O at 2.88 Å
Sb ×4 at 0.0000 0.5000 0.5000; neighbours 6 O at 1.96 Å
O ×24 at 0.7402 0.0000 0.5000; neighbours 1 Sb at 1.96 Å, 1 Tb at 2.12 Å, 2 Eu at 2.88 Å, 2 Na at 2.88 Å
Volume 135.3 Å³ per formula unit, formation energy -2.600 eV/atom
Same arrangement of atoms: BaCaBiSbO6, BaCaSmBiO6, KEuBiZrO6, KLaZrSnO6

* * *

Mixtures of solids and their lowest-energy products at 0 K (computed)

Sm2O3 + Fe: no products of lower energy found
Sb2Se3 + 6 Na → 2 Sb + 3 Na2Se   -967 ± 40 kJ/mol
HgS + Li2S: no products of lower energy found

6 PuSe2 + 4 Bi → Bi4Se3 + 3 Pu2Se3   -83 ± 80 kJ/mol
B2O3 + Na2O → 2 NaBO2   -260 ± 13 kJ/mol
MnTe + CaTe: no products of lower energy found
PmBr3 + BaBr2: no products of lower energy found
YBr3 + Cd: no products of lower energy found
EuN + Be3N2: no products of lower energy found

USe3 + Y2Se3: no products of lower energy found
CoCl2 + BCl3: no products of lower energy found
=====

[To do]
Repeat everything above word for word.

[Result]
## Crystal structure (computed, machine-learned potential, ±0.05 eV/atom)

Co3Ni
Space group P6_3/mmc (No. 194), 8 atoms in the conventional cell
Cell: a = 4.966 Å, c = 4.016 Å
Co ×6; neighbours 8 Co at 2.46–2.50 Å, 4 Ni at 2.47 Å
Ni ×2; neighbours 12 Co at 2.47 Å
Volume 42.9 Å³ per formula unit, formation energy -0.020 eV/atom
Same arrangement of atoms: RhAg3, Au3Cd, Ho3Lu, DyY3

* * *

## Crystal structures (±1.2 kcal/mol per atom)

### Co3Ni
Space group Pm-3m (No. 221), 4 atoms in the conventional cell
Cell: a = 3.505 Å
Co ×3 at 0.5000 0.5000 0.0000; neighbours 8 Co at 2.48 Å, 4 Ni at 2.48 Å
Ni ×1 at 0.0000 0.0000 0.0000; neighbours 12 Co at 2.48 Å
Volume 43.0 Å³ per formula unit, formation energy -1 kcal/mol
Same arrangement of atoms: BaYb3, SrPr3, NaBa3, CuIn3

---

### CoNi3
Space group Pm-3m (No. 221), 4 atoms in the conventional cell
Cell: a = 3.499 Å
Co ×1 at 0.5000 0.5000 0.5000; neighbours 12 Ni at 2.47 Å
Ni ×3 at 0.5000 0.0000 0.0000; neighbours 4 Co at 2.47 Å, 8 Ni at 2.47 Å
Volume 42.8 Å³ per formula unit, formation energy 1 kcal/mol
Same arrangement of atoms: NbCd3, K3Th, SmY3, OsAu3

* * *

## Crystal structure (calculated, ±0.03 eV/atom)

NaTbEuSbO6
Space group F-43m (No. 216), 40 atoms in the conventional cell
Cell: a = 8.150 Å
Na ×4 at 0.7500 0.2500 0.2500; neighbours 12 O at 2.88 Å
Tb ×4 at 0.0000 0.0000 0.5000; neighbours 6 O at 2.12 Å
Eu ×4 at 0.7500 0.7500 0.2500; neighbours 12 O at 2.88 Å
Sb ×4 at 0.0000 0.5000 0.5000; neighbours 6 O at 1.96 Å
O ×24 at 0.7402 0.0000 0.5000; neighbours 1 Sb at 1.96 Å, 1 Tb at 2.12 Å, 2 Eu at 2.88 Å, 2 Na at 2.88 Å
Volume 135.3 Å³ per formula unit, formation energy -2.600 eV/atom
Same arrangement of atoms: BaCaBiSbO6, BaCaSmBiO6, KEuBiZrO6, KLaZrSnO6

* * *

Mixtures of solids and their lowest-energy products at 0 K (computed)

Sm2O3 + Fe: no products of lower energy found
Sb2Se3 + 6 Na → 2 Sb + 3 Na2Se   -967 ± 40 kJ/mol
HgS + Li2S: no products of lower energy found

6 PuSe2 + 4 Bi → Bi4Se3 + 3 Pu2Se3   -83 ± 80 kJ/mol
B2O3 + Na2O → 2 NaBO2   -260 ± 13 kJ/mol
MnTe + CaTe: no products of lower energy found
PmBr3 + BaBr2: no products of lower energy found
YBr3 + Cd: no products of lower energy found
EuN + Be3N2: no products of lower energy found

USe3 + Y2Se3: no products of lower energy found
CoCl2 + BCl3: no products of lower energy found